____________
Isostructural MS2, M = La, Ce, Nd, Pm, Sm, Eu, Gd, Tb, Dy, Ho, Er, Tm, Yb and Lu, P4/nmm (No. 129) (computed, ±0.03 eV/atom)

compound  a (Å)  c (Å)  volume per formula unit (Å³)  M–S distance (Å)  formation energy from the elements (eV/atom)
LaS2      4.015  8.249  66.5                          2.93              -2.030
CeS2      3.971  8.119  64.0                          2.90              -2.014
NdS2      3.929  8.040  62.1                          2.87              -1.979
PmS2      3.912  8.005  61.2                          2.86              -1.996
SmS2      3.892  7.981  60.4                          2.84              -1.948
EuS2      3.864  8.052  60.1                          2.82              -1.639
GdS2      3.866  7.930  59.2                          2.83              -1.952
TbS2      3.848  7.877  58.3                          2.82              -1.947
DyS2      3.839  7.843  57.8                          2.81              -1.946
HoS2      3.826  7.816  57.2                          2.80              -1.942
ErS2      3.814  7.786  56.6                          2.79              -1.939
TmS2      3.797  7.778  56.1                          2.78              -1.899
YbS2      3.770  7.829  55.6                          2.76              -1.672
LuS2      3.778  7.723  55.1                          2.76              -1.866

---

Isostructural GSI, G = La, Ce, Pr and Nd, Pbca (No. 61) (±3 kJ/mol per atom)

| compound | a (Å) | b (Å) | c (Å) | G–S distance (Å) | formation energy from the elements (kJ/mol) |
| --- | --- | --- | --- | --- | --- |
| LaSI | 7.057 | 14.534 | 7.336 | 2.85 | -628 |
| CeSI | 7.019 | 14.271 | 7.300 | 2.82 | -617 |
| PrSI | 6.981 | 14.121 | 7.263 | 2.80 | -603 |
| NdSI | 6.957 | 14.080 | 7.220 | 2.79 | -601 |

---

Isostructural LSb2, L = La, Ce, Pr, Nd, Sm and Tb, Cmce (No. 64) (±5 kJ/mol per atom)

compound,a (Å),b (Å),c (Å),L–Sb distance (Å),energy of formation (kJ/mol)
LaSb2,6.285,6.156,18.523,3.19,-297
CeSb2,6.227,6.113,17.985,3.15,-294
PrSb2,6.206,6.087,18.113,3.14,-292
NdSb2,6.182,6.068,18.025,3.13,-289
SmSb2,6.144,6.037,17.879,3.11,-279
TbSb2,6.087,5.988,17.699,3.08,-266

---

Isostructural JSbTe, J = Ce, Pr, Nd and Sm, P4/nmm (No. 129) (±0.7 kcal/mol per atom)

compound,a (Å),c (Å),volume per formula unit (Å³),J–Te distance (Å),formation energy (kcal/mol)
CeSbTe,4.327,9.434,88.3,3.20,-99
PrSbTe,4.309,9.388,87.1,3.18,-98
NdSbTe,4.295,9.333,86.1,3.17,-97
SmSbTe,4.273,9.263,84.6,3.16,-95

---

Isostructural MScGe, M = La, Ce, Pr, Nd and Eu, I4/mmm (No. 139) (±0.05 eV per atom)

compound,a (Å),c (Å),volume per formula unit (Å³),M–Ge distance (Å),formation energy (eV per formula unit)
LaScGe,4.359,16.124,76.6,3.22,−2.37
CeScGe,4.315,15.965,74.3,3.18,−2.36
PrScGe,4.303,15.883,73.5,3.16,−2.43
NdScGe,4.285,15.812,72.6,3.15,−2.45
EuScGe,4.407,16.065,78.0,3.25,−2.11

---

Isostructural GScO3, G = Sm, Tb, Er, Tm and Lu, Pnma (No. 62) (±0.7 kcal/mol per atom)

| compound | a (Å) | b (Å) | c (Å) | G–O distance (Å) | formation energy (kcal/mol) |
| --- | --- | --- | --- | --- | --- |
| SmScO3 | 5.749 | 7.926 | 5.506 | 2.28 | -450 |
| TbScO3 | 5.715 | 7.889 | 5.439 | 2.24 | -453 |
| ErScO3 | 5.683 | 7.874 | 5.380 | 2.21 | -456 |
| TmScO3 | 5.667 | 7.872 | 5.363 | 2.19 | -455 |
| LuScO3 | 5.641 | 7.852 | 5.330 | 2.17 | -455 |
____________

Starting at the line with "CeSb2,6.227,6.113,17.985,3.15,-294", write out the rest of the lines above.

CeSb2,6.227,6.113,17.985,3.15,-294
PrSb2,6.206,6.087,18.113,3.14,-292
NdSb2,6.182,6.068,18.025,3.13,-289
SmSb2,6.144,6.037,17.879,3.11,-279
TbSb2,6.087,5.988,17.699,3.08,-266

---

Isostructural JSbTe, J = Ce, Pr, Nd and Sm, P4/nmm (No. 129) (±0.7 kcal/mol per atom)

compound,a (Å),c (Å),volume per formula unit (Å³),J–Te distance (Å),formation energy (kcal/mol)
CeSbTe,4.327,9.434,88.3,3.20,-99
PrSbTe,4.309,9.388,87.1,3.18,-98
NdSbTe,4.295,9.333,86.1,3.17,-97
SmSbTe,4.273,9.263,84.6,3.16,-95

---

Isostructural MScGe, M = La, Ce, Pr, Nd and Eu, I4/mmm (No. 139) (±0.05 eV per atom)

compound,a (Å),c (Å),volume per formula unit (Å³),M–Ge distance (Å),formation energy (eV per formula unit)
LaScGe,4.359,16.124,76.6,3.22,−2.37
CeScGe,4.315,15.965,74.3,3.18,−2.36
PrScGe,4.303,15.883,73.5,3.16,−2.43
NdScGe,4.285,15.812,72.6,3.15,−2.45
EuScGe,4.407,16.065,78.0,3.25,−2.11

---

Isostructural GScO3, G = Sm, Tb, Er, Tm and Lu, Pnma (No. 62) (±0.7 kcal/mol per atom)

| compound | a (Å) | b (Å) | c (Å) | G–O distance (Å) | formation energy (kcal/mol) |
| --- | --- | --- | --- | --- | --- |
| SmScO3 | 5.749 | 7.926 | 5.506 | 2.28 | -450 |
| TbScO3 | 5.715 | 7.889 | 5.439 | 2.24 | -453 |
| ErScO3 | 5.683 | 7.874 | 5.380 | 2.21 | -456 |
| TmScO3 | 5.667 | 7.872 | 5.363 | 2.19 | -455 |
| LuScO3 | 5.641 | 7.852 | 5.330 | 2.17 | -455 |